Sometimes life seems a lot like a wind storm. And the odd time, “hurricane” would be a more apt description. I find that, being a mom, I am usually awoken by
<<<
Relaxed crystal structures (computed, machine-learned potential, ±0.05 eV per atom)

Mg2RhCd
Space group Fm-3m (No. 225), 16 atoms in the conventional cell
Cell: a = 6.461 Å
Mg ×8 at 0.2500 0.7500 0.2500; neighbours 4 Rh at 2.80 Å, 4 Cd at 2.80 Å, 6 Mg at 3.23 Å
Cd ×4 at 0.0000 0.0000 0.0000; neighbours 8 Mg at 2.80 Å, 6 Rh at 3.23 Å
Rh ×4 at 0.5000 0.0000 0.0000; neighbours 8 Mg at 2.80 Å, 6 Cd at 3.23 Å
Volume 67.4 Å³ per formula unit, formation energy -1.08 eV per formula unit
Same arrangement of atoms: V2ReFe, Tc2CuSi, TaVMo2, CrNi2Al

---

Mg2RhCd
Space group P4/mmm (No. 123), 4 atoms in the conventional cell
Cell: a = 4.475 Å, c = 3.375 Å
Mg ×2 at 0.5000 0.0000 0.0000; neighbours 4 Rh at 2.80 Å, 4 Cd at 2.80 Å, 6 Mg at 3.16–3.37 Å
Cd ×1 at 0.0000 0.0000 0.5000; neighbours 8 Mg at 2.80 Å, 4 Rh at 3.16 Å, 2 Cd at 3.37 Å
Rh ×1 at 0.5000 0.5000 0.5000; neighbours 8 Mg at 2.80 Å, 4 Cd at 3.16 Å, 2 Rh at 3.37 Å
Volume 67.6 Å³ per formula unit, formation energy -1.03 eV per formula unit
Same arrangement of atoms: Ti2NbMo, Hf2MnRe, Hf2VRh, HfMoTc2

---

MgCdS2
Space group P4/mmm (No. 123), 4 atoms in the conventional cell
Cell: a = 3.754 Å, c = 5.315 Å
Mg ×1 at 0.5000 0.5000 0.5000; neighbours 6 S at 2.65 Å
Cd ×1 at 0.0000 0.0000 0.0000; neighbours 6 S at 2.65 Å
S ×1 at 0.0000 0.0000 0.5000; neighbours 4 Mg at 2.65 Å, 2 Cd at 2.66 Å
S ×1 at 0.5000 0.5000 0.0000; neighbours 4 Cd at 2.65 Å, 2 Mg at 2.66 Å
Volume 74.9 Å³ per formula unit, formation energy -4.82 eV per formula unit
Same arrangement of atoms: TaVN2, NaLiCl2, NaPrS2, Eu2PCl

---

Mg14CdSb
Space group P-6m2 (No. 187), 16 atoms in the conventional cell
Cell: a = 6.327 Å, c = 10.328 Å
Mg ×3 at 0.9984 0.4992 0.0000; neighbours 10 Mg at 3.14–3.18 Å, 2 Cd at 3.16 Å
Mg ×3 at 0.9988 0.4994 0.5000; neighbours 10 Mg at 3.15–3.19 Å, 2 Sb at 3.16 Å
Mg ×6 at 0.1678 0.8322 0.2471; neighbours 10 Mg at 3.14–3.19 Å, 1 Cd at 3.14 Å, 1 Sb at 3.19 Å
Mg ×2 at 0.6667 0.3333 0.2512; neighbours 12 Mg at 3.15–3.17 Å
Cd ×1 at 0.0000 0.0000 0.0000; neighbours 12 Mg at 3.14–3.16 Å
Sb ×1 at 0.0000 0.0000 0.5000; neighbours 12 Mg at 3.16–3.19 Å
Volume 358.1 Å³ per formula unit, formation energy -0.76 eV per formula unit
Same arrangement of atoms: Mg14FeSb, KMg14Sn, Mg14VMo, Mg14WNi
>>>
someone who needs something from me straight away. Now and then, it’s a simple request that can be put off by a moderate amount of bribery or instruction. Other days, someone has stolen something or said something mean and I’m forced to roll out of bed and address the situation.
The awesome days are when there is more than one request at once. Or I’ve forgotten that I was supposed to be somewhere. If I was single, this would be a little stressful and easily resolved. Nowadays, though, there are many things to check of the list before I can actually make my way to said forgotten appointment.
We are counsellors, nurses (sometimes doctors), teachers, mediators, managers, hair dressers, cleaners, purchasers, negotiators, recoverers, chefs, style coordinators, and general managers, all balled into one. We are usually the Chief Administrative Officers of our homes, and often also our own administrative assistant, office manager, etc, etc.
Those are the “wind storm” days.
Now and then, something catastrophic happens. A serious injury, a fight with a friend, the loss of someone close—any one of those life traumas can hit us like a tropical storm or a tornado in Kansas. I find that, often, what we do is just keep moving forward. We have to! It’s not like the children are going to suddenly start cooking for themselves or taking care of their own band-aide applications.
We keep planning and sorting and driving and counselling, just trying to survive and manage until the storm blows over.
But sometimes, I think this is actually doing us more harm than good. Sure, we still need to take care of the children (and usually our husbands as well), but ignoring the difficulties that life brings along sometimes can make things a lot harder than they need to be.
I’m not advocating dropping everything, turning inward, and wallowing in self-pity. Obviously. I’m talking about taking a breath, a moment to stop and take a look at what’s hitting us in our blind side.
The other day I was driving to my brother’s house and came into a strong wind. I was driving on a relatively flat landscape and the wind was gusting at ferocious speeds across the fields and, unfortunately, the highway on which I was attempting to drive in a straight line.
As I drove, gripping the steering-wheel with both hands to avoid getting tossed into oncoming traffic (or the nearby cornfield), I noticed two birds in the sky ahead of me. I felt like, for a moment, everything stilled around me. I could still feel the wind taking potshots at the side of my car and hear it howling in the grass and husks. But my thoughts grew quiet. (That’s rare, trust me.)
I looked at these birds and I actually got choked up. As the humans were all either running around tying down their lawn furniture or, in my case, trying to keep moving forward, gripping the steering-wheel for dear life, they were soaring. They weren’t trying to get away from the wind. They weren’t trying to go on business as usual, trying to ignore it. They were facing the wind. They simply turned into it, head on, and spread their wings. As I watched them, they actually seemed happy. They weren’t thinking about anything, except for maybe, What a lucky day; what a great opportunity for me to open up my wings and let this wind carry me higher.
So often in my life, I avoid conflict or confrontation. I don’t like dealing with it, and I’d just as soon ignore it until it goes away. But I’m not resolving anything by doing so. And I’m actually missing a lot of opportunities to spread my own wings and allow the challenges in life to lift me higher. Sure, it means I might have to take a break from my every-day. But I am convinced it will be worth it.
-- numbers from a calculation --
/*
Crystal structures (calculated, ±0.7 kcal/mol per atom)

### Na7Zn3SnP5SO24
Space group P1 (No. 1), 123 atoms in the conventional cell
Cell: a = 8.860 Å, b = 8.875 Å, c = 21.468 Å, α = 88.35 °, β = 89.79 °, γ = 60.26 °
Na: neighbours 5 to 8 O at 2.24–3.05 Å
Zn: neighbours 4 to 6 O at 1.93–2.32 Å
Sn: neighbours 6 O at 1.97–2.06 Å
P: neighbours 4 O at 1.50–1.59 Å
S: neighbours 4 O at 1.45–1.51 Å
O: neighbours 0 to 1 P at 1.50–1.59 Å, 0 to 1 Zn at 1.93–2.32 Å, 1 to 3 Na at 2.24–3.05 Å, 0 to 1 S at 1.45–1.51 Å, 0 to 1 Sn at 1.97–2.06 Å
Volume 488.3 Å³ per formula unit, formation energy -2207 kcal/mol

### Na2ZnSnP2SO12
Space group Cc (No. 9), 76 atoms in the conventional cell
Cell: a = 15.003 Å, b = 8.767 Å, c = 8.773 Å, β = 124.58 °
Na ×4 at 0.3128 0.5685 0.7391; neighbours 8 O at 2.29–2.91 Å
Na ×4 at 0.2316 0.2416 0.4849; neighbours 6 O at 2.25–2.57 Å
Zn ×4 at 0.1040 0.2472 0.0634; neighbours 6 O at 1.97–2.28 Å
Sn ×4 at 0.3985 0.2521 0.9398; neighbours 6 O at 1.96–2.10 Å
P ×4 at 0.4979 0.4561 0.7438; neighbours 4 O at 1.49–1.58 Å
P ×4 at 0.1529 0.3962 0.7693; neighbours 4 O at 1.50–1.57 Å
S ×4 at 0.3596 0.9083 0.7549; neighbours 4 O at 1.43–1.49 Å
O ×4 at 0.0441 0.0675 0.8994; neighbours 1 P at 1.49 Å, 1 Zn at 1.97 Å, 1 Na at 2.91 Å
O ×4 at 0.9672 0.3770 0.9116; neighbours 1 S at 1.43 Å, 1 Zn at 2.04 Å
O ×4 at 0.1718 0.3535 0.9513; neighbours 1 P at 1.50 Å, 1 Zn at 2.00 Å, 1 Na at 2.29 Å
O ×4 at 0.4179 0.4573 0.0562; neighbours 1 P at 1.58 Å, 1 Sn at 2.01 Å, 2 Na at 2.49–2.83 Å
O ×4 at 0.5458 0.1694 0.1008; neighbours 1 P at 1.55 Å, 1 Sn at 1.96 Å
O ×4 at 0.3455 0.1273 0.0763; neighbours 1 S at 1.49 Å, 1 Sn at 2.08 Å
O ×4 at 0.0802 0.1373 0.2397; neighbours 1 P at 1.50 Å, 1 Zn at 2.02 Å, 1 Na at 2.25 Å
O ×4 at 0.1622 0.4330 0.2557; neighbours 1 P at 1.52 Å, 1 Zn at 2.14 Å, 2 Na at 2.35 Å
O ×4 at 0.2799 0.1756 0.2667; neighbours 1 S at 1.46 Å, 1 Zn at 2.28 Å, 2 Na at 2.34–2.47 Å
O ×4 at 0.4157 0.3485 0.7482; neighbours 1 P at 1.57 Å, 1 Sn at 2.02 Å, 2 Na at 2.44–2.57 Å
O ×4 at 0.3375 0.0749 0.7450; neighbours 1 S at 1.49 Å, 1 Sn at 2.10 Å, 1 Na at 2.40 Å
O ×4 at 0.2424 0.3197 0.7538; neighbours 1 P at 1.57 Å, 1 Sn at 2.04 Å, 2 Na at 2.37–2.46 Å
Volume 237.5 Å³ per formula unit, formation energy -955 kcal/mol

### NaZnSn3P3S3O24
Space group P1 (No. 1), 105 atoms in the conventional cell
Cell: a = 8.299 Å, b = 8.329 Å, c = 22.597 Å, α = 89.43 °, β = 89.82 °, γ = 60.13 °
Na: neighbours 6 O at 2.35–2.88 Å
Zn: neighbours 6 O at 1.93–2.22 Å
Sn: neighbours 6 O at 1.94–2.12 Å
P: neighbours 4 O at 1.48–1.55 Å
S: neighbours 4 O at 1.43–1.49 Å
O: neighbours 0 to 1 S at 1.43–1.49 Å, 0 to 1 Sn at 1.94–2.12 Å, 0 to 1 P at 1.48–1.55 Å, 0 to 1 Zn at 1.93–2.22 Å, 0 to 1 Na at 2.35–2.88 Å
Volume 451.5 Å³ per formula unit, formation energy -1624 kcal/mol

### Na5Zn2Sn2P5SO24
Space group P1 (No. 1), 117 atoms in the conventional cell
Cell: a = 8.754 Å, b = 8.773 Å, c = 21.618 Å, α = 90.36 °, β = 90.18 °, γ = 119.81 °
Na: neighbours 6 to 8 O at 2.28–3.05 Å
Zn: neighbours 4 to 6 O at 1.93–2.30 Å
Sn: neighbours 6 O at 1.96–2.18 Å
P: neighbours 4 O at 1.49–1.58 Å
S: neighbours 4 O at 1.44–1.51 Å
O: neighbours 0 to 1 S at 1.44–1.51 Å, 0 to 1 Zn at 1.93–2.30 Å, 0 to 3 Na at 2.28–3.05 Å, 0 to 1 P at 1.49–1.58 Å, 0 to 1 Sn at 1.96–2.18 Å
Volume 480.1 Å³ per formula unit, formation energy -2069 kcal/mol

### Na3Y3TaP5SO24
Space group P1 (No. 1), 111 atoms in the conventional cell
Cell: a = 8.868 Å, b = 8.898 Å, c = 23.292 Å, α = 90.33 °, β = 90.12 °, γ = 119.81 °
*/
(end of the data)
The fifteen minutes, or the hour, or even the evening spent facing a problem head-on means I will have to stop everything else. I’ll have to maybe look someone in the eye who has deeply wounded me, or whom I have deeply wounded myself. I’ll have to go through those photographs of the friend who passed away so that I can say goodbye. I’ll need to take the drive to that place that only reminds me of bitter memories, stare it down, and then walk away, shaking the dust off my feet.
[simulation data, not part of this article]
+++
Crystal structures (calculated, from a machine-learned potential, ±0.03 eV per atom)

### K2MgGd2Mo4O16
Space group P1 (No. 1), 25 atoms in the conventional cell
Cell: a = 7.507 Å, b = 7.561 Å, c = 7.598 Å, α = 91.65 °, β = 117.75 °, γ = 117.94 °
K ×1 at 0.2537 0.2304 0.7715; neighbours 10 O at 2.72–3.29 Å
K ×1 at 0.7445 0.7430 0.2639; neighbours 10 O at 2.50–3.53 Å
Gd ×1 at 0.2455 0.7621 0.2409; neighbours 8 O at 2.29–2.64 Å
Gd ×1 at 0.7470 0.2532 0.7398; neighbours 8 O at 2.28–2.46 Å
Mg ×1 at 0.7863 0.0023 0.0220; neighbours 5 O at 2.02–2.25 Å
Mo ×1 at 0.3002 0.3040 0.2797; neighbours 6 O at 1.78–2.32 Å
Mo ×1 at 0.7137 0.7016 0.7213; neighbours 6 O at 1.83–2.20 Å
Mo ×1 at 0.2068 0.7230 0.7049; neighbours 6 O at 1.77–2.30 Å
Mo ×1 at 0.7902 0.2788 0.2982; neighbours 6 O at 1.85–2.22 Å
O ×1 at 0.9865 0.1775 0.3308; neighbours 2 Mo at 1.88–2.32 Å, 1 Mg at 2.05 Å, 2 K at 2.79–2.88 Å
O ×1 at 0.9739 0.7703 0.6415; neighbours 2 Mo at 1.80–2.15 Å, 2 K at 2.50–2.92 Å
O ×1 at 0.5308 0.6910 0.8351; neighbours 2 Mo at 1.91–2.30 Å, 1 Mg at 2.07 Å, 2 K at 2.79–2.98 Å
O ×1 at 0.5195 0.3557 0.2208; neighbours 2 Mo at 1.78–2.20 Å, 2 K at 2.52–2.87 Å
O ×1 at 0.3709 0.9178 0.6120; neighbours 1 Mo at 1.83 Å, 2 Gd at 2.44–2.55 Å, 1 K at 3.26 Å
O ×1 at 0.6118 0.0862 0.3854; neighbours 1 Mo at 1.85 Å, 2 Gd at 2.34–2.44 Å, 1 K at 3.42 Å
O ×1 at 0.1196 0.3784 0.0796; neighbours 1 Mo at 1.82 Å, 2 Gd at 2.46–2.64 Å, 1 K at 3.29 Å
O ×1 at 0.8798 0.6094 0.9129; neighbours 1 Mo at 1.83 Å, 2 Gd at 2.36–2.46 Å, 1 K at 3.53 Å
O ×1 at 0.4820 0.6387 0.4306; neighbours 2 Mo at 1.93–2.17 Å, 1 Gd at 2.31 Å, 1 K at 2.65 Å
O ×1 at 0.4892 0.3569 0.5698; neighbours 2 Mo at 1.88–2.20 Å, 1 Gd at 2.28 Å, 1 K at 2.72 Å
O ×1 at 0.9990 0.5664 0.3499; neighbours 2 Mo at 1.88–2.30 Å, 1 Gd at 2.29 Å, 1 K at 2.67 Å
O ×1 at 0.0159 0.4297 0.6432; neighbours 2 Mo at 1.88–2.22 Å, 1 Gd at 2.30 Å, 1 K at 2.72 Å
O ×1 at 0.1347 0.0183 0.1895; neighbours 1 Mo at 1.81 Å, 1 Mg at 2.25 Å, 1 Gd at 2.42 Å, 1 K at 3.02 Å
O ×1 at 0.8396 0.9918 0.7858; neighbours 1 Mo at 1.87 Å, 1 Mg at 2.02 Å, 1 Gd at 2.37 Å, 1 K at 2.83 Å
O ×1 at 0.3414 0.7979 0.9801; neighbours 1 Mo at 1.77 Å, 1 Gd at 2.39 Å, 1 K at 3.02 Å
O ×1 at 0.6646 0.1947 0.0087; neighbours 1 Mo at 1.89 Å, 1 Mg at 2.03 Å, 1 Gd at 2.39 Å, 1 K at 2.91 Å
Volume 319.9 Å³ per formula unit, formation energy -61.57 eV per formula unit

---

### KSrGdMnO6
Space group Cm (No. 8), 20 atoms in the conventional cell
Cell: a = 9.984 Å, b = 5.651 Å, c = 5.792 Å, β = 124.86 °
K ×2 at 0.7482 0.5000 0.7544; neighbours 12 O at 2.79–3.01 Å
Sr ×2 at 0.2531 0.5000 0.2585; neighbours 12 O at 2.55–3.25 Å
Gd ×2 at 0.4979 0.5000 0.0004; neighbours 6 O at 2.20–2.28 Å
Mn ×2 at 0.4979 0.0000 0.5239; neighbours 6 O at 1.74–1.93 Å
O ×2 at 0.7315 0.0000 0.7977; neighbours 1 Mn at 1.93 Å, 1 Gd at 2.21 Å, 2 Sr at 2.55–3.25 Å, 2 K at 2.85 Å
O ×2 at 0.2667 0.0000 0.2538; neighbours 1 Mn at 1.91 Å, 1 Gd at 2.20 Å, 2 K at 2.79–3.01 Å, 2 Sr at 2.83 Å
O ×4 at 0.5228 0.8111 0.2727; neighbours 1 Mn at 1.93 Å, 1 Gd at 2.28 Å, 2 Sr at 2.58–3.18 Å, 2 K at 2.87–2.96 Å
O ×4 at 0.4796 0.2483 0.6829; neighbours 1 Mn at 1.74 Å, 1 Gd at 2.25 Å, 2 Sr at 2.61–3.18 Å, 2 K at 2.85–2.93 Å
Volume 134.1 Å³ per formula unit, formation energy -22.74 eV per formula unit

---

### KNaGdNbO5
Space group P4/nmm (No. 129), 18 atoms in the conventional cell, origin choice 2
Cell: a = 5.636 Å, c = 8.184 Å
K ×2 at 0.2500 0.7500 0.0000; neighbours 12 O at 2.83–3.38 Å
+++

Will you join me? Will you take time today—this week—when you hear that wind start to pick up, to stop and face it, whatever it is?
I think it’s time for us multi-talented mommas to find out what it feels like when the very things we are avoiding actually rush in, scoop us up, and carry us to places we never thought possible.